[Exercise]
Keep only the lines below with "conventional".

[Given]
# Crystal structure (calculated, ±1.2 kcal/mol per atom)

LiCaPb2
Space group I4/mmm (No. 139), 8 atoms in the conventional cell
Cell: a = 4.742 Å, c = 9.207 Å
Li ×2 at 0.0000 0.0000 0.0000
Ca ×2 at 0.5000 0.5000 0.0000
Pb ×4 at 0.0000 0.5000 0.7500
Volume 103.5 Å³ per formula unit, formation energy -40 kcal/mol
Same arrangement of atoms: Pd2CuAg, LiAg2Sb, MgPtCu2, Cu2AuZn


# Crystal structures (±5 kJ/mol per atom)

### LiCa2Pb
Space group P4/mmm (No. 123), 4 atoms in the conventional cell
Cell: a = 5.312 Å, c = 4.067 Å
Li ×1 at 0.0000 0.0000 0.5000; neighbours 8 Ca at 3.35 Å
Ca ×2 at 0.0000 0.5000 0.0000; neighbours 4 Pb at 3.35 Å, 4 Li at 3.35 Å, 6 Ca at 3.76–4.07 Å
Pb ×1 at 0.5000 0.5000 0.5000; neighbours 8 Ca at 3.35 Å
Volume 114.8 Å³ per formula unit, formation energy -157 kJ/mol

### LiCa2Pd
Space group P4/mmm (No. 123), 4 atoms in the conventional cell
Cell: a = 5.076 Å, c = 3.787 Å
Li ×1 at 0.0000 0.0000 0.5000; neighbours 8 Ca at 3.17 Å
Ca ×2 at 0.0000 0.5000 0.0000; neighbours 4 Pd at 3.17 Å, 4 Li at 3.17 Å, 6 Ca at 3.59–3.79 Å
Pd ×1 at 0.5000 0.5000 0.5000; neighbours 8 Ca at 3.17 Å
Volume 97.6 Å³ per formula unit, formation energy -100 kJ/mol

### LiCa2Pt
Space group Fm-3m (No. 225), 16 atoms in the conventional cell
Cell: a = 7.152 Å
Li ×4 at 0.5000 0.0000 0.0000; neighbours 8 Ca at 3.10 Å
Ca ×8 at 0.7500 0.7500 0.7500; neighbours 4 Li at 3.10 Å, 4 Pt at 3.10 Å, 6 Ca at 3.58 Å
Pt ×4 at 0.0000 0.0000 0.0000; neighbours 8 Ca at 3.10 Å
Volume 91.5 Å³ per formula unit, formation energy -161 kJ/mol

### LiCa2Rh
Space group Fm-3m (No. 225), 16 atoms in the conventional cell
Cell: a = 7.123 Å
Li ×4 at 0.5000 0.5000 0.5000; neighbours 8 Ca at 3.08 Å
Ca ×8 at 0.7500 0.7500 0.7500; neighbours 4 Li at 3.08 Å, 4 Rh at 3.08 Å, 6 Ca at 3.56 Å
Rh ×4 at 0.0000 0.0000 0.0000; neighbours 8 Ca at 3.08 Å
Volume 90.4 Å³ per formula unit, formation energy -51 kJ/mol

### LiCaSb
Space group F-43m (No. 216), 12 atoms in the conventional cell
Cell: a = 6.630 Å
Li ×4 at 0.7500 0.2500 0.7500; neighbours 4 Sb at 2.87 Å, 4 Ca at 2.87 Å
Ca ×4 at 0.5000 0.5000 0.0000; neighbours 4 Li at 2.87 Å, 6 Sb at 3.31 Å
Sb ×4 at 0.0000 0.5000 0.0000; neighbours 4 Li at 2.87 Å, 6 Ca at 3.31 Å
Volume 72.8 Å³ per formula unit, formation energy -259 kJ/mol

### Li2CaSi
Space group Fm-3m (No. 225), 16 atoms in the conventional cell
Cell: a = 6.547 Å
Li ×8 at 0.7500 0.2500 0.2500; neighbours 4 Ca at 2.83 Å, 4 Si at 2.83 Å
Ca ×4 at 0.0000 0.0000 0.0000; neighbours 8 Li at 2.83 Å, 6 Si at 3.27 Å
Si ×4 at 0.0000 0.0000 0.5000; neighbours 8 Li at 2.83 Å, 6 Ca at 3.27 Å
Volume 70.2 Å³ per formula unit, formation energy -128 kJ/mol

### LiCaSi2
Space group Pnma (No. 62), 16 atoms in the conventional cell
Cell: a = 7.925 Å, b = 3.782 Å, c = 10.603 Å
Li ×4 at 0.4993 0.2500 0.8881; neighbours 5 Si at 2.62–2.73 Å, 2 Li at 3.03 Å, 4 Ca at 3.44–3.48 Å
Ca ×4 at 0.6340 0.2500 0.3641; neighbours 9 Si at 3.06–3.30 Å, 4 Li at 3.44–3.48 Å, 4 Ca at 3.78–4.05 Å
Si ×4 at 0.7692 0.7500 0.5683; neighbours 2 Si at 2.35 Å, 3 Li at 2.65–2.67 Å, 4 Ca at 3.07–3.28 Å
Si ×4 at 0.3344 0.7500 0.3256; neighbours 2 Si at 2.35 Å, 2 Li at 2.62–2.73 Å, 5 Ca at 3.06–3.30 Å
Volume 79.5 Å³ per formula unit, formation energy -152 kJ/mol

### Li8CaSn7
Space group Cmcm (No. 63), 64 atoms in the conventional cell
Cell: a = 4.575 Å, b = 26.303 Å, c = 11.437 Å
Li ×4 at 0.5000 0.5262 0.2500; neighbours 5 Sn at 2.70–2.92 Å, 2 Li at 2.94 Å, 1 Ca at 3.09 Å

[Solution]
Space group I4/mmm (No. 139), 8 atoms in the conventional cell
Space group P4/mmm (No. 123), 4 atoms in the conventional cell
Space group P4/mmm (No. 123), 4 atoms in the conventional cell
Space group Fm-3m (No. 225), 16 atoms in the conventional cell
Space group Fm-3m (No. 225), 16 atoms in the conventional cell
Space group F-43m (No. 216), 12 atoms in the conventional cell
Space group Fm-3m (No. 225), 16 atoms in the conventional cell
Space group Pnma (No. 62), 16 atoms in the conventional cell
Space group Cmcm (No. 63), 64 atoms in the conventional cell